Grace at Work: The Secret to Getting More from Your Job Than a Paycheck
Review\nBusiness literature has long needed such a guide as Grace at Work. Grace is all about relationships and treating others the way we wanted to be treated. When we apply the prinicple of grace in our dealings with our employees, fellow workers, and customers, work becomes less mundane, more enjoyable, and more productive. Hats off to Tim and Michael for producing a much-needed template for success in the marketplace. ~ F. L. (Steve) Stephens, Retired Chairman/CEO, Town & Country Food Stores\nTim and Michael offer a compelling vision for discovering meaning and joy in your work. It's not transactional but grounded in bringing to work a heart of grace. It will make a difference in you, the lives of your colleagues, and maybe transform your workplace. ~ Brad Edson, Co-owner Edson Electric Supply & Co-founder Marketplace One Companies\nFinally, a book that shows us what God's grace looks like lived out in the workplace. Having worked closesly with both Tim and Michael in various capacities, I can tell you their lives are living examples of what this book is all about. I am a better man because I know them. Read Grace at Work, and then let God's grace shape the way you treat others. ~ Kevin East, President & CEO at Mentoring Alliance\nWhat do you do for a living? The answer to this question tells people a little bit about your interests, what you’re passionate about, and how stressful you are. Did you know Americans experience stress levels far above the global norm? What if there was a way you could make work more enjoyable and less stressful?
In Grace at Work, Dr. Tim Kimmel, Founder and Executive Director of Family Matters and co-author Michael Tooker educate and inspire workers so they can apply grace-based lessons where they spend most of their time—at work.
Kimmel and Tooker teach readers how to: influence others with kindness, mercy, understanding, and patience. be encouraging to your colleagues and create a positive work environment. forgive at the workplace and share hope with others.\nYou shouldn’t be modeling Jesus in the workplace. You should be following Jesus in the workplace. Grace at Work is for anyone tired of their negative work environment, employees overwhelmed with office politics, and men and women searching for a way to incorporate their Christian values into the place where they spend a majority of their time.
Do you want to feel more secure, significant, and strong in the workplace?
Pasted in at this point: a table of results
+++
Crystal structure (calculated, ±0.7 kcal/mol per atom)

CrF6
Space group R-3 (No. 148), 21 atoms in the conventional cell
Cell: a = 4.809 Å, c = 13.172 Å
Cr ×3 at 0.0000 0.0000 0.0000; neighbours 6 F at 1.73 Å
F ×18 at 0.2908 0.2961 0.0758; neighbours 1 Cr at 1.73 Å
Volume 87.9 Å³ per formula unit, formation energy -283 kcal/mol

* * *

## Crystal structures of KLiMnO2 (calculated, machine-learned potential, ±7 meV/atom)

A) C2/m, 66.8 Å³ per formula unit, relative energy 0 meV/atom; a = 11.019 Å, b = 3.397 Å, c = 8.322 Å, β = 120.9 °
   K (0.659, 0.500, 0.132): 8 O at 2.86–3.53 Å
   Li (0.337, 0.000, 0.554): 4 O at 1.94–2.12 Å
   Mn (0.455, 0.500, 0.315): 4 O at 2.02–2.14 Å, 1 Mn at 2.70 Å
   O (0.535, 0.000, 0.809): 2 Mn at 2.02 Å, 1 Li at 2.12 Å, 5 K at 2.86–3.14 Å
   O (0.162, 0.000, 0.558): 3 Li at 1.94 Å, 2 Mn at 2.04–2.14 Å, 3 K at 2.86–3.53 Å

B) Cccm, 67.7 Å³ per formula unit, relative energy 31 meV/atom; a = 8.795 Å, b = 9.019 Å, c = 6.826 Å
   K (0.750, 0.750, 0.500): 6 O at 2.79–2.90 Å
   K (0.000, 0.500, 0.750): 6 O at 2.73–2.83 Å
   Li (0.500, 0.640, 0.750): 4 O at 2.01–2.17 Å
   Mn (0.274, 0.393, 0.000): 4 O at 2.01–2.12 Å, 1 Mn at 2.61 Å
   O (0.322, 0.500, 0.750): 2 Mn at 2.01 Å, 2 Li at 2.01 Å, 3 K at 2.83–2.90 Å
   O (0.433, 0.227, 0.000): 2 Mn at 2.05–2.12 Å, 2 Li at 2.17 Å, 3 K at 2.73–2.79 Å

---

## Crystal structures of K4LiMn4O8 (±3 kcal/mol)

1) Pm, 244.5 Å³ per formula unit, relative energy 7.5 kcal/mol; a = 6.753 Å, b = 2.943 Å, c = 12.366 Å, β = 95.8 °
   K: 5 to 6 O at 2.55–3.31 Å
   Li: 3 O at 1.80–1.89 Å
   Mn: 5 O at 1.91–2.30 Å
   O: 2 to 3 Mn at 1.91–2.30 Å, 2 to 4 K at 2.55–3.31 Å, 0 to 2 Li at 1.80–1.89 Å

2) Pm, 238.1 Å³ per formula unit, relative energy 0.0 kcal/mol; a = 6.909 Å, b = 2.937 Å, c = 11.737 Å, β = 90.2 °
   K: 5 to 7 O at 2.49–3.27 Å
   Li: 3 O at 1.83–1.86 Å
   Mn: 5 O at 1.91–2.20 Å
   O: 0 to 2 Li at 1.83–1.86 Å, 2 to 3 Mn at 1.91–2.20 Å, 2 to 4 K at 2.49–3.27 Å

---

## Crystal structures of K2MnS2O12 (±7 meV/atom)

A) P1, 293.7 Å³ per formula unit, relative energy 30 meV/atom; a = 6.842 Å, b = 8.498 Å, c = 10.158 Å, α = 88.0 °, β = 89.6 °, γ = 84.3 °
   K: 8 to 9 O at 2.61–3.54 Å
   Mn: 4 O at 1.57–1.78 Å
   S: 4 O at 1.43–1.63 Å
   O: 0 to 1 S at 1.43–1.63 Å, 0 to 2 K at 2.61–3.54 Å, 0 to 1 Mn at 1.57–1.78 Å, 0 to 1 O at 1.21 Å

B) P1, 251.0 Å³ per formula unit, relative energy 0 meV/atom; a = 6.919 Å, b = 7.520 Å, c = 10.285 Å, α = 87.7 °, β = 70.7 °, γ = 83.9 °
   K: 9 to 11 O at 2.54–3.53 Å
   Mn: 5 to 6 O at 1.61–2.51 Å
   S: 4 O at 1.44–1.58 Å
   O: 0 to 1 S at 1.44–1.58 Å, 0 to 1 Mn at 1.61–2.51 Å, 1 to 3 K at 2.54–3.53 Å, 0 to 1 O at 1.20 Å

C) P1, 267.4 Å³ per formula unit, relative energy 87 meV/atom; a = 7.200 Å, b = 7.530 Å, c = 10.432 Å, α = 101.2 °, β = 91.6 °, γ = 104.7 °
   K: 8 to 10 O at 2.59–3.54 Å
   Mn: 4 to 5 O at 1.56–2.67 Å
   S: 4 O at 1.44–1.64 Å
   O: 0 to 1 S at 1.44–1.64 Å, 0 to 2 K at 2.59–3.54 Å, 0 to 1 Mn at 1.56–2.67 Å, 0 to 1 O at 1.21–1.25 Å

---

## Crystal structures of K2Mn2S3O12 (±3 kcal/mol)

A) P2_13, 255.7 Å³ per formula unit, relative energy 2.4 kcal/mol; a = 10.076 Å
   K: 9 to 15 O at 2.83–3.33 Å
   Mn: 6 O at 2.13–2.17 Å
   S: 4 O at 1.47 Å
   O: 1 S at 1.47 Å, 1 Mn at 2.13–2.17 Å, 1 to 3 K at 2.83–3.33 Å
B) P2_12_12_1, 251.2 Å³ per formula unit, relative energy 0.0 kcal/mol; a = 9.985 Å, b = 10.012 Å, c = 10.053 Å
   K: 11 to 12 O at 2.65–3.50 Å
   Mn: 6 O at 2.12–2.21 Å
   S: 4 O at 1.46–1.48 Å
+++
The piece goes on here.
After reading Grace at Work you’ll: better understand the importance of being different. learn why it’s important to make mistakes. strengthen your faith, integrity, and courage. possess a better understanding of the three key takeaways about grace.\nDr. Tim Kimmel is the founder and Executive Director of Grace Based Families, whose goal is to see families transformed by God’s grace into instruments of reformation and restoration. Tim has developed resources, conferences, and media tools to equip and encourage parents, grandparents, churches, and couples.
Tim and Grace Based Families conduct marriage and parenting conferences across the country and the world on the unique pressures that confront members of today’s families.\nFrom the Back Cover\nYou're a follower of Jesus. You don't take that lightly.\nBut, like everybody else, you've got to work. And, like everybody else, the primary reason you work is for the paycheck. Yet, you'd like to bring more to it and get more out of it than that. But its challenges, difficulties, and culture complicate your ability to play your position well.
-- a table of results --
Relaxed crystal structure (calculated, machine-learned potential, ±0.03 eV per atom)

### Fe4O7F
Space group Pc (No. 7), 24 atoms in the conventional cell
Cell: a = 5.380 Å, b = 4.525 Å, c = 9.774 Å, β = 94.98 °
Fe ×2 at 0.2399 0.2684 0.2511; neighbours 5 O at 1.88–2.00 Å, 1 F at 2.00 Å
Fe ×2 at 0.7663 0.2584 0.7541; neighbours 5 O at 1.85–1.89 Å, 1 F at 2.06 Å
Fe ×2 at 0.4905 0.2637 0.9906; neighbours 5 O at 1.88–2.05 Å, 1 F at 2.00 Å
Fe ×2 at 0.0023 0.2455 0.5025; neighbours 6 O at 1.83–1.94 Å
O ×2 at 0.2203 0.5432 0.5747; neighbours 3 Fe at 1.88–1.94 Å
O ×2 at 0.4892 0.5605 0.3162; neighbours 3 Fe at 1.85–1.95 Å
O ×2 at 0.7363 0.5674 0.0795; neighbours 3 Fe at 1.87–2.05 Å
O ×2 at 0.9771 0.5547 0.8367; neighbours 3 Fe at 1.85–1.89 Å
O ×2 at 0.7746 0.0481 0.9200; neighbours 3 Fe at 1.88–1.99 Å
O ×2 at 0.2618 0.0601 0.4289; neighbours 3 Fe at 1.83–1.97 Å
O ×2 at 0.0183 0.0573 0.6729; neighbours 3 Fe at 1.87–2.00 Å
F ×2 at 0.5234 0.0600 0.1728; neighbours 3 Fe at 2.00–2.06 Å
Volume 118.5 Å³ per formula unit, formation energy -17.37 eV per formula unit

Crystal structures of LiFe6O4F8 (±12 kJ/mol)

A) C2, 207.4 Å³ per formula unit, relative energy 92.0 kJ/mol; a = 9.258 Å, b = 6.520 Å, c = 7.320 Å, β = 110.1 °
   Li: 6 F at 1.87–2.35 Å
   Fe: 1 to 3 O at 1.88–2.00 Å, 2 to 5 F at 1.97–2.23 Å
   O: 3 Fe at 1.88–2.00 Å
   F: 0 to 1 Li at 1.87–2.35 Å, 2 to 3 Fe at 1.97–2.23 Å

B) P1, 206.5 Å³ per formula unit, relative energy 2.9 kJ/mol; a = 5.605 Å, b = 5.709 Å, c = 7.622 Å, α = 111.8 °, β = 95.6 °, γ = 109.5 °
   Li: 3 F at 1.83–2.36 Å, 3 O at 1.97–2.24 Å
   Fe: 1 to 3 O at 1.87–1.98 Å, 3 to 5 F at 1.96–2.26 Å
   O: 3 Fe at 1.87–1.98 Å, 0 to 1 Li at 1.97–2.24 Å
   F: 3 Fe at 1.96–2.26 Å, 0 to 1 Li at 1.83–2.36 Å

C) P1, 207.9 Å³ per formula unit, relative energy 0.0 kJ/mol; a = 5.652 Å, b = 5.690 Å, c = 7.695 Å, α = 68.4 °, β = 68.7 °, γ = 69.9 °
   Li: 2 O at 1.87–1.90 Å, 4 F at 1.99–2.14 Å
   Fe: 1 to 3 O at 1.86–1.99 Å, 3 to 5 F at 1.97–2.26 Å
   O: 0 to 1 Li at 1.87–1.90 Å, 3 Fe at 1.86–1.99 Å
   F: 3 Fe at 1.97–2.26 Å, 0 to 1 Li at 1.99–2.14 Å

D) P1, 208.3 Å³ per formula unit, relative energy 3.3 kJ/mol; a = 5.626 Å, b = 5.728 Å, c = 7.652 Å, α = 68.1 °, β = 69.6 °, γ = 70.3 °
   Li: 5 F at 1.85–2.10 Å, 1 O at 1.89 Å
   Fe: 1 to 3 O at 1.85–2.02 Å, 3 to 5 F at 1.97–2.26 Å
   O: 3 Fe at 1.85–2.02 Å, 0 to 1 Li at 1.89 Å
   F: 3 Fe at 1.97–2.26 Å, 0 to 1 Li at 1.85–2.10 Å

E) P1, 208.7 Å³ per formula unit, relative energy 9.0 kJ/mol; a = 5.659 Å, b = 5.688 Å, c = 7.647 Å, α = 68.6 °, β = 69.9 °, γ = 70.2 °
   Li: 5 F at 1.85–2.04 Å, 1 O at 1.91 Å
   Fe: 1 to 3 O at 1.85–1.99 Å, 3 to 5 F at 1.98–2.48 Å
   O: 3 Fe at 1.85–1.99 Å, 0 to 1 Li at 1.91 Å
   F: 3 Fe at 1.98–2.48 Å, 0 to 1 Li at 1.85–2.04 Å

Mixtures of solids and their lowest-energy products at 0 K

3 FeF2 + 2 La → 3 Fe + 2 LaF3
Formation energies (kcal/mol): FeF2 -170.7; La 0.0; Fe 0.0; LaF3 -412.2.
ΔE = 3×(0.0) + 2×(-412.2) − 3×(-170.7) − 2×(0.0) ≈ -312 ± 5 kcal/mol

4 HgSe + 5 Ni → NiHg4 + 4 NiSe
Formation energies (kcal/mol): HgSe -13; Ni 0; NiHg4 -7; NiSe -19.
ΔE = 1×(-7) + 4×(-19) − 4×(-13) − 5×(0) = -31 ± 11 kcal/mol

PuF4 + TlF3: no products of lower energy found
The reason so many Christians are disappointed in their work is because they've been expecting it to bring joy and provide meaning to their lives. But what if God never intended for work to bring joy or meaning to you, but for you to bring those things to it?\nYou can't avoid the challenges of the marketplace, but you can change the way you operate in the marketplace. How? By LOVING the people you work with the way God lo